Watch what happens when AI teaches a robot ‘hand’ to twirl a pen

# Computed electron affinities of radicals (isolated molecules, 298.15 K, ±0.5 kcal/mol)

radical: anion, electron affinity (kcal/mol)
N#CC=COCB([O])O: N#CC=COCB([O-])O, 89.6
N#C[CH]C=COCC(N)=O: N#C[CH-]C=COCC(N)=O, 45.0
N#CCC=CO[CH]C(N)=O: N#CCC=CO[CH-]C(N)=O, 38.6
N#CCC=COCC([NH])=O: N#CCC=COCC([NH-])=O, 79.9
N#C[CH]C=COCCCl: N#C[CH-]C=COCCCl, 38.5
N#C[CH]C=COCCF: N#C[CH-]C=COCCF, 35.4
N#C[CH]OC=CC(F)F: N#C[CH-]OC=CC(F)F, 46.2
N#C[CH]OC=CC1CO1: N#C[CH-]OC=CC1CO1, 40.9
N#C[CH]OC=Cc1ccc(F)cc1: N#C[CH-]OC=Cc1ccc(F)cc1, 41.7

The results are better than what most humans can manage.
Animation of multiple robot hands twirling pens in computer simulation
You don't even need humans to help train some AI programs now. NVIDIA Research


Researchers are training robots to perform an ever-growing number of tasks through trial-and-error reinforcement learning, which is often laborious and time-consuming. To help out, humans are now enlisting large language model AI to speed up the training process. In a recent experiment, this resulted in some incredibly dexterous albeit simulated robots.

A team at NVIDIA Research directed an AI protocol powered by OpenAI’s GPT-4 to teach a simulation of a robotic hand nearly 30 complex tasks, including tossing a ball, pushing blocks, pressing switches, and some seriously impressive pen-twirling abilities.

[Related: These AI-powered robot arms are delicate enough to pick up Pringles chips.]

NVIDIA’s new Eureka “AI agent” utilizes GPT-4 by asking the large language model (LLM) to write its own reward-based reinforcement learning software code. According to the company, Eureka doesn’t need intricate prompting or even pre-written templates; instead, it simply begins honing a program, then adheres to any subsequent external human feedback.

In the company’s announcement, Linxi “Jim” Fan, a senior research scientist at NVIDIA, described Eureka as a “unique combination” of LLMs and GPU-accelerated simulation programming. “We believe that Eureka will enable dexterous robot control and provide a new way to produce physically realistic animations for artists,” Fan added.

Judging from NVIDIA’s demonstration video, a Eureka-trained robotic hand can pull off pen spinning tricks to rival, if not beat, extremely dextrous humans. 

After testing its training protocol within an advanced simulation program, Eureka then analyzes its collected data and directs the LLM to further improve upon its design. The end result is a virtually self-iterative AI protocol capable of successfully encoding a variety of robotic hand designs to manipulate scissors, twirl pens, and open cabinets within a physics-accurate simulated environment.

Eureka’s alternatives to human-written trial-and-error learning programs aren’t just effective—in most cases, they’re actually better than those authored by humans. In the team’s open-source research paper findings, Eureka-designed reward programs outperformed humans’ code in over 80 percent of the tasks—amounting to an average performance improvement of over 50 percent in the robotic simulations.

-- a data listing --
~~~
Calculated conformers of NC[C@H](CO)NC(=O)c1ccccc1 (isolated molecules, atoms numbered as in the SMILES, hydrogens last, machine-learned potential, ±0.004 eV)

conformer: shape | ΔE (eV)
1: H15-N1-C2-C3 -168°; N1-C2-C3-C4 60°; C2-C3-C4-O5 -72°; C3-C4-O5-H22 52°; C2-C3-N6-C7 -80°; hydrogen bond O5-H···N1 2.00 Å | 0.000
2: H15-N1-C2-C3 73°; N1-C2-C3-C4 172°; C2-C3-C4-O5 151°; C3-C4-O5-H22 56°; C2-C3-N6-C7 178°; hydrogen bond O5-H···O8 1.84 Å; hydrogen bond N6-H···N1 2.18 Å | 0.033
3: H15-N1-C2-C3 -170°; N1-C2-C3-C4 170°; C2-C3-C4-O5 -62°; C3-C4-O5-H22 -61°; C2-C3-N6-C7 -163° | 0.116
4: H15-N1-C2-C3 163°; N1-C2-C3-C4 68°; C2-C3-C4-O5 60°; C3-C4-O5-H22 77°; C2-C3-N6-C7 -158° | 0.116
5: H15-N1-C2-C3 176°; N1-C2-C3-C4 -55°; C2-C3-C4-O5 -63°; C3-C4-O5-H22 81°; C2-C3-N6-C7 -85° | 0.158

-----

Calculated reaction enthalpies from bond strengths (gas phase, 298.15 K, bond dissociation enthalpies in kJ/mol, ±2 kJ/mol)

CC(=O)CCCCCC(F)(F)F + O (water) -> OCCC(F)(F)F + CCCC(C)=O: ΔH 53.3 kJ/mol
  broken: C-C in CC(=O)CCCCCC(F)(F)F 376.5, O-H in O (water) 496.4
  formed: C-O in OCCC(F)(F)F 395.2, C-H in CCCC(C)=O 424.4

CC#CCCc1ccccc1 + CCl (chloromethane) -> C (methane) + CC#CCCc1ccc(Cl)cc1: ΔH -22.9 kJ/mol
  broken: H-C in CC#CCCc1ccccc1 472.3, C-Cl in CCl (chloromethane) 349.7
  formed: H-C in C (methane) 438.0, C-Cl in CC#CCCc1ccc(Cl)cc1 406.9

-----

## Calculated conformers (isolated molecules, atoms numbered as in the SMILES, hydrogens last, ±0.1 kcal/mol)

### CS(=O)(=O)[C@H]1[C@@H](O)C[C@H](C(=O)O)CC[C@H]1OC(F)(F)F

{"conformer": "1", "shape": "C1-S2-C5-C6 -83°; C5-C6-O7-H26 -76°; C8-C9-C10-O11 -115°; C9-C10-O12-H30 -179°; C14-C15-O16-C17 -76°; hydrogen bond O7-H···O3 2.14 Å", "relative_energy_kcal_per_mol": 0.00}
{"conformer": "2", "shape": "C1-S2-C5-C6 153°; C5-C6-O7-H26 58°; C8-C9-C10-O11 -119°; C9-C10-O12-H30 -180°; C14-C15-O16-C17 -126°; hydrogen bond O7-H···O3 1.93 Å", "relative_energy_kcal_per_mol": 0.38}
{"conformer": "3", "shape": "C1-S2-C5-C6 147°; C5-C6-O7-H26 62°; C8-C9-C10-O11 -95°; C9-C10-O12-H30 -176°; C14-C15-O16-C17 -119°; hydrogen bond O7-H···O3 1.94 Å", "relative_energy_kcal_per_mol": 0.94}

### CS(=O)(=O)[C@H]1[C@@H]2CO[C@H]([C@H](O)c3ccccn3)C[C@@H]2CC[C@@H]1O

{"conformer": "1", "shape": "C1-S2-C5-C6 -68°; O8-C9-C10-O11 -178°; C9-C10-O11-H33 -106°; C9-C10-C12-C13 -78°; C21-C22-O23-H46 69°; hydrogen bond O11-H···N17 1.96 Å", "relative_energy_kcal_per_mol": 0.00}
{"conformer": "2", "shape": "C1-S2-C5-C6 71°; O8-C9-C10-O11 -173°; C9-C10-O11-H33 -107°; C9-C10-C12-C13 -77°; C21-C22-O23-H46 179°; hydrogen bond O11-H···N17 1.97 Å; hydrogen bond O23-H···O4 2.05 Å", "relative_energy_kcal_per_mol": 0.42}
{"conformer": "3", "shape": "C1-S2-C5-C6 158°; O8-C9-C10-O11 -169°; C9-C10-O11-H33 -113°; C9-C10-C12-C13 -70°; C21-C22-O23-H46 49°; hydrogen bond O11-H···N17 1.94 Å", "relative_energy_kcal_per_mol": 0.70}
{"conformer": "4", "shape": "C1-S2-C5-C6 158°; O8-C9-C10-O11 -54°; C9-C10-O11-H33 47°; C9-C10-C12-C13 118°; C21-C22-O23-H46 49°; hydrogen bond O11-H···O8 2.16 Å", "relative_energy_kcal_per_mol": 0.72}
{"conformer": "5", "shape": "C1-S2-C5-C6 167°; O8-C9-C10-O11 -167°; C9-C10-O11-H33 -118°; C9-C10-C12-C13 -65°; C21-C22-O23-H46 169°; S2 on C5 axial; C7 on C6 axial; C18 on C19 equatorial; O23 on C22 axial; C5 on C6 equatorial; C10 on C9 axial; C20 on C19 axial; hydrogen bond O11-H···N17 1.91 Å", "relative_energy_kcal_per_mol": 0.74}

### CS(=O)(=O)[C@H]1[C@@H]2CO[C@H]([C@@H](O)c3ccccn3)C[C@H]2CC[C@H]1O
~~~
-- end --

[Related: How researchers trained a budget robot dog to do tricks.]

<<<
Relaxed molecules: calculated positions (Å); atoms in the order of the SMILES, hydrogens last

O=[N+]([O-])C/C(O)=C\C1CCC1

Bonds of each atom but hydrogen, with their lengths:
O1: N2 1.22
N2: O1 1.22, O3 1.23, C4 1.50
O3: N2 1.23
C4: N2 1.50, C5 1.50, H12 1.08, H13 1.09
C5: C4 1.50, O6 1.37, C7 1.33
O6: C5 1.37, H14 0.97
C7: C5 1.33, C8 1.48, H15 1.09
C8: C7 1.48, C9 1.55, C11 1.55, H16 1.09
C9: C8 1.55, C10 1.55, H17 1.08, H18 1.09
C10: C9 1.55, C11 1.54, H19 1.08, H20 1.09
C11: C8 1.55, C10 1.54, H21 1.09, H22 1.09

Double bonds: O1=N2, C5=C7

Angles: O1–N2–O3 125°, O1–N2–C4 119°, O3–N2–C4 116°, N2–C4–C5 111°, C4–C5–O6 115°, C4–C5–C7 125°, O6–C5–C7 120°, C5–C7–C8 128°, C7–C8–C9 119°, C7–C8–C11 118°, C9–C8–C11 87°, C8–C9–C10 88°, C9–C10–C11 88°, C8–C11–C10 89°

| atom | x (Å) | y (Å) | z (Å) |
| --- | --- | --- | --- |
| O1 | -0.28 | -2.93 | 2.21 |
| N2 | -0.63 | -3.03 | 1.05 |
| O3 | -0.50 | -4.04 | 0.36 |
| C4 | -1.27 | -1.85 | 0.39 |
| C5 | -0.48 | -1.43 | -0.82 |
| O6 | -0.47 | -2.33 | -1.85 |
| C7 | 0.12 | -0.25 | -0.96 |
| C8 | 0.18 | 0.86 | 0.02 |
| C9 | -0.27 | 2.28 | -0.42 |
| C10 | 0.89 | 2.86 | 0.42 |
| C11 | 1.57 | 1.48 | 0.33 |
| H12 | -1.33 | -1.08 | 1.14 |
| H13 | -2.26 | -2.19 | 0.09 |
| H14 | -0.54 | -3.22 | -1.47 |
| H15 | 0.62 | -0.08 | -1.91 |
| H16 | -0.30 | 0.61 | 0.97 |
| H17 | -0.10 | 2.42 | -1.48 |
| H18 | -1.29 | 2.58 | -0.18 |
| H19 | 0.57 | 3.09 | 1.43 |
| H20 | 1.42 | 3.72 | 0.01 |
| H21 | 2.11 | 1.11 | 1.20 |
| H22 | 2.22 | 1.42 | -0.54 |

O=C1C[C@@H](c2ccncc2)N1

Bonds of each atom but hydrogen, with their lengths:
O1: C2 1.20
C2: O1 1.20, C3 1.53, N11 1.38
C3: C2 1.53, C4 1.56, H12 1.08, H13 1.09
C4: C3 1.56, C5 1.50, N11 1.46, H14 1.09
C5: C4 1.50, C6 1.39, C10 1.39
C6: C5 1.39, C7 1.39, H15 1.08
C7: C6 1.39, N8 1.34, H16 1.09
N8: C7 1.34, C9 1.33
C9: N8 1.33, C10 1.39, H17 1.08
C10: C5 1.39, C9 1.39, H18 1.09
N11: C2 1.38, C4 1.46, H19 1.00

Double bond: O1=C2
Aromatic bonds: C5:C6, C5:C10, C6:C7, C7:N8, N8:C9, C9:C10

Angles: O1–C2–C3 136°, O1–C2–N11 133°, C3–C2–N11 91°, C2–C3–C4 86°, C3–C4–C5 116°, C3–C4–N11 87°, C5–C4–N11 116°, C4–C5–C6 121°, C4–C5–C10 122°, C6–C5–C10 117°, C5–C6–C7 119°, C6–C7–N8 124°, C7–N8–C9 117°, N8–C9–C10 124°, C5–C10–C9 119°, C2–N11–C4 96°

| atom | x (Å) | y (Å) | z (Å) |
| --- | --- | --- | --- |
| O1 | 3.47 | 1.58 | 0.94 |
| C2 | 2.55 | 1.06 | 0.38 |
| C3 | 2.12 | -0.37 | 0.05 |
| C4 | 0.94 | 0.28 | -0.73 |
| C5 | -0.44 | -0.09 | -0.28 |
| C6 | -1.21 | -0.98 | -1.02 |
| C7 | -2.46 | -1.35 | -0.55 |
| N8 | -2.99 | -0.89 | 0.59 |
| C9 | -2.25 | -0.03 | 1.29 |
| C10 | -0.99 | 0.40 | 0.90 |
| N11 | 1.44 | 1.57 | -0.26 |
| H12 | 2.83 | -0.92 | -0.55 |
| H13 | 1.82 | -0.95 | 0.92 |
| H14 | 1.03 | 0.15 | -1.81 |
| H15 | -0.84 | -1.39 | -1.95 |
| H16 | -3.08 | -2.05 | -1.11 |
| H17 | -2.69 | 0.34 | 2.20 |
| H18 | -0.44 | 1.11 | 1.51 |
| H19 | 1.21 | 2.51 | -0.52 |

C#CC[C@@H]1C(=O)N[C@H]1O

Bonds of each atom but hydrogen, with their lengths:
C1: C2 1.21, H10 1.06
C2: C1 1.21, C3 1.45
C3: C2 1.45, C4 1.52, H11 1.09, H12 1.09
C4: C3 1.52, C5 1.54, C8 1.55, H13 1.09
C5: C4 1.54, O6 1.20, N7 1.38
O6: C5 1.20
N7: C5 1.38, C8 1.46, H14 1.00
C8: C4 1.55, N7 1.46, O9 1.39, H15 1.09
O9: C8 1.39, H16 0.96

Double bond: C5=O6
Triple bond: C1#C2

Angles: C1–C2–C3 178°, C2–C3–C4 113°, C3–C4–C5 115°, C3–C4–C8 119°, C5–C4–C8 85°, C4–C5–O6 136°, C4–C5–N7 91°, O6–C5–N7 133°, C5–N7–C8 95°, C4–C8–N7 88°, C4–C8–O9 119°, N7–C8–O9 115°

| atom | x (Å) | y (Å) | z (Å) |
| --- | --- | --- | --- |
>>>

“Reinforcement learning has enabled impressive wins over the last decade, yet many challenges still exist, such as reward design, which remains a trial-and-error process,” Anima Anandkumar, senior director of AI research at NVIDIA’s senior director of AI research and one of the Eureka paper’s co-authors, said in the company’s announcement. “Eureka is a first step toward developing new algorithms that integrate generative and reinforcement learning methods to solve hard tasks.”